Calculated positions (Å), relaxed molecules. Atoms in the order of the SMILES, hydrogens last

COc1ccc(CP(=O)(O)O)cc1

atom,x (Å),y (Å),z (Å)
C1,4.216,0.000,-0.175
O2,3.296,0.666,0.668
C3,1.994,0.286,0.577
C4,1.518,-0.697,-0.287
C5,0.160,-1.007,-0.295
C6,-0.733,-0.358,0.549
C7,-2.204,-0.679,0.508
P8,-2.974,0.044,-0.939
O9,-2.502,-0.437,-2.235
O10,-4.510,-0.191,-0.625
O11,-2.822,1.619,-0.748
C12,-0.240,0.631,1.404
C13,1.107,0.952,1.424
H14,4.239,-1.071,0.034
H15,3.974,0.160,-1.227
H16,5.187,0.433,0.043
H17,2.183,-1.222,-0.955
H18,-0.206,-1.755,-0.984
H19,-2.378,-1.754,0.455
H20,-2.715,-0.297,1.391
H21,-5.047,-0.150,-1.422
H22,-2.119,1.961,-1.307
H23,-0.920,1.154,2.063
H24,1.492,1.711,2.087

O=[N+]([O-])c1ccc(/C=C\C=N/S)cc1

atom,x (Å),y (Å),z (Å)
O1,-2.320,3.955,-0.670
N2,-2.362,3.017,-1.452
O3,-2.918,3.040,-2.541
C4,-1.695,1.771,-1.056
C5,-1.057,1.716,0.171
C6,-0.434,0.534,0.545
C7,-0.444,-0.580,-0.302
C8,0.199,-1.848,0.059
C9,1.352,-2.008,0.736
C10,2.258,-0.939,1.129
N11,3.227,-1.018,1.972
S12,3.437,-2.476,2.814
C13,-1.126,-0.493,-1.523
C14,-1.746,0.682,-1.915
H15,-1.064,2.581,0.816
H16,0.037,0.466,1.515
H17,-0.315,-2.742,-0.275
H18,1.676,-3.018,0.956
H19,2.159,0.024,0.638
H20,4.559,-2.079,3.417
H21,-1.159,-1.356,-2.175
H22,-2.265,0.768,-2.855

C=C(CO/C=C\C1CCC1)c1ccc(Cl)cc1

atom,x (Å),y (Å),z (Å)
C1,3.723,0.051,-0.442
C2,2.478,-0.185,-0.870
C3,2.096,-1.571,-1.319
O4,0.852,-1.997,-0.784
C5,0.868,-2.122,0.579
C6,-0.176,-1.778,1.332
C7,-1.419,-1.144,0.826
C8,-1.867,0.205,1.446
C9,-3.329,-0.270,1.301
C10,-2.794,-1.717,1.251
C11,1.445,0.871,-0.943
C12,1.481,1.969,-0.077
C13,0.525,2.971,-0.142
C14,-0.496,2.872,-1.078
Cl15,-1.710,4.104,-1.151
C16,-0.570,1.786,-1.939
C17,0.396,0.792,-1.862
H18,4.442,-0.752,-0.364
H19,4.061,1.045,-0.181
H20,2.890,-2.273,-1.045
H21,1.970,-1.610,-2.401
H22,1.776,-2.549,0.995
H23,-0.099,-1.969,2.396
H24,-1.378,-1.049,-0.259
H25,-1.559,1.118,0.942
H26,-1.575,0.255,2.496
H27,-4.034,-0.010,2.087
H28,-3.742,0.029,0.339
H29,-3.275,-2.431,0.585
H30,-2.734,-2.146,2.252
H31,2.254,2.028,0.676
H32,0.556,3.811,0.535
H33,-1.378,1.721,-2.654
H34,0.321,-0.056,-2.527

CS/C(C)=C\C(C)C

atom,x (Å),y (Å),z (Å)
C1,-3.104,1.104,0.362
S2,-1.457,1.372,-0.323
C3,-0.452,0.443,0.798
C4,-0.776,0.549,2.260
C5,0.611,-0.241,0.353
C6,1.060,-0.421,-1.064
C7,2.386,0.302,-1.294
C8,1.200,-1.908,-1.380
H9,-3.213,1.559,1.342
H10,-3.335,0.042,0.410
H11,-3.793,1.584,-0.329
H12,-0.829,1.594,2.569
H13,-1.736,0.089,2.493
H14,-0.011,0.046,2.849
H15,1.241,-0.709,1.106
H16,0.308,0.009,-1.727
H17,2.725,0.171,-2.322
H18,2.293,1.369,-1.095
H19,3.158,-0.098,-0.632
H20,0.251,-2.427,-1.253
H21,1.932,-2.372,-0.716
H22,1.539,-2.056,-2.406

O=C(O)[C@H]1O[C@H]1[N+](=O)[O-]

atom,x (Å),y (Å),z (Å)
O1,-1.641,-0.949,-1.792
C2,-0.582,-0.774,-1.263
O3,0.540,-0.530,-1.932
C4,-0.476,-0.885,0.239
O5,0.834,-0.898,0.831
C6,0.014,0.176,1.123
N7,0.435,1.491,0.567
O8,1.362,1.519,-0.224
O9,-0.203,2.443,0.974
H10,1.253,-0.315,-1.312
H11,-1.186,-1.586,0.659
H12,-0.350,0.310,2.131

N[C@H]1C(=O)NC(=O)[C@H]1C(F)F

atom,x (Å),y (Å),z (Å)
N1,1.253,-1.491,0.498
C2,-0.076,-1.006,0.202
C3,-0.809,-0.331,1.364
O4,-0.775,-0.654,2.523
N5,-1.546,0.708,0.830
C6,-1.289,0.967,-0.508
O7,-1.861,1.781,-1.179
C8,-0.158,0.032,-0.933
C9,1.140,0.800,-1.077
F10,1.435,1.412,0.111
F11,1.028,1.766,-2.009
H12,1.190,-2.327,1.062
H13,1.761,-0.812,1.052
H14,-0.693,-1.862,-0.077
H15,-2.185,1.267,1.373
H16,-0.389,-0.404,-1.901
H17,1.974,0.153,-1.331

FC(F)(F)[C@H]1C[C@H]1Cc1ccccc1

atom,x (Å),y (Å),z (Å)

Repeat everything above word for word.

Calculated positions (Å), relaxed molecules. Atoms in the order of the SMILES, hydrogens last

COc1ccc(CP(=O)(O)O)cc1

atom,x (Å),y (Å),z (Å)
C1,4.216,0.000,-0.175
O2,3.296,0.666,0.668
C3,1.994,0.286,0.577
C4,1.518,-0.697,-0.287
C5,0.160,-1.007,-0.295
C6,-0.733,-0.358,0.549
C7,-2.204,-0.679,0.508
P8,-2.974,0.044,-0.939
O9,-2.502,-0.437,-2.235
O10,-4.510,-0.191,-0.625
O11,-2.822,1.619,-0.748
C12,-0.240,0.631,1.404
C13,1.107,0.952,1.424
H14,4.239,-1.071,0.034
H15,3.974,0.160,-1.227
H16,5.187,0.433,0.043
H17,2.183,-1.222,-0.955
H18,-0.206,-1.755,-0.984
H19,-2.378,-1.754,0.455
H20,-2.715,-0.297,1.391
H21,-5.047,-0.150,-1.422
H22,-2.119,1.961,-1.307
H23,-0.920,1.154,2.063
H24,1.492,1.711,2.087

O=[N+]([O-])c1ccc(/C=C\C=N/S)cc1

atom,x (Å),y (Å),z (Å)
O1,-2.320,3.955,-0.670
N2,-2.362,3.017,-1.452
O3,-2.918,3.040,-2.541
C4,-1.695,1.771,-1.056
C5,-1.057,1.716,0.171
C6,-0.434,0.534,0.545
C7,-0.444,-0.580,-0.302
C8,0.199,-1.848,0.059
C9,1.352,-2.008,0.736
C10,2.258,-0.939,1.129
N11,3.227,-1.018,1.972
S12,3.437,-2.476,2.814
C13,-1.126,-0.493,-1.523
C14,-1.746,0.682,-1.915
H15,-1.064,2.581,0.816
H16,0.037,0.466,1.515
H17,-0.315,-2.742,-0.275
H18,1.676,-3.018,0.956
H19,2.159,0.024,0.638
H20,4.559,-2.079,3.417
H21,-1.159,-1.356,-2.175
H22,-2.265,0.768,-2.855

C=C(CO/C=C\C1CCC1)c1ccc(Cl)cc1

atom,x (Å),y (Å),z (Å)
C1,3.723,0.051,-0.442
C2,2.478,-0.185,-0.870
C3,2.096,-1.571,-1.319
O4,0.852,-1.997,-0.784
C5,0.868,-2.122,0.579
C6,-0.176,-1.778,1.332
C7,-1.419,-1.144,0.826
C8,-1.867,0.205,1.446
C9,-3.329,-0.270,1.301
C10,-2.794,-1.717,1.251
C11,1.445,0.871,-0.943
C12,1.481,1.969,-0.077
C13,0.525,2.971,-0.142
C14,-0.496,2.872,-1.078
Cl15,-1.710,4.104,-1.151
C16,-0.570,1.786,-1.939
C17,0.396,0.792,-1.862
H18,4.442,-0.752,-0.364
H19,4.061,1.045,-0.181
H20,2.890,-2.273,-1.045
H21,1.970,-1.610,-2.401
H22,1.776,-2.549,0.995
H23,-0.099,-1.969,2.396
H24,-1.378,-1.049,-0.259
H25,-1.559,1.118,0.942
H26,-1.575,0.255,2.496
H27,-4.034,-0.010,2.087
H28,-3.742,0.029,0.339
H29,-3.275,-2.431,0.585
H30,-2.734,-2.146,2.252
H31,2.254,2.028,0.676
H32,0.556,3.811,0.535
H33,-1.378,1.721,-2.654
H34,0.321,-0.056,-2.527

CS/C(C)=C\C(C)C

atom,x (Å),y (Å),z (Å)
C1,-3.104,1.104,0.362
S2,-1.457,1.372,-0.323
C3,-0.452,0.443,0.798
C4,-0.776,0.549,2.260
C5,0.611,-0.241,0.353
C6,1.060,-0.421,-1.064
C7,2.386,0.302,-1.294
C8,1.200,-1.908,-1.380
H9,-3.213,1.559,1.342
H10,-3.335,0.042,0.410
H11,-3.793,1.584,-0.329
H12,-0.829,1.594,2.569
H13,-1.736,0.089,2.493
H14,-0.011,0.046,2.849
H15,1.241,-0.709,1.106
H16,0.308,0.009,-1.727
H17,2.725,0.171,-2.322
H18,2.293,1.369,-1.095
H19,3.158,-0.098,-0.632
H20,0.251,-2.427,-1.253
H21,1.932,-2.372,-0.716
H22,1.539,-2.056,-2.406

O=C(O)[C@H]1O[C@H]1[N+](=O)[O-]

atom,x (Å),y (Å),z (Å)
O1,-1.641,-0.949,-1.792
C2,-0.582,-0.774,-1.263
O3,0.540,-0.530,-1.932
C4,-0.476,-0.885,0.239
O5,0.834,-0.898,0.831
C6,0.014,0.176,1.123
N7,0.435,1.491,0.567
O8,1.362,1.519,-0.224
O9,-0.203,2.443,0.974
H10,1.253,-0.315,-1.312
H11,-1.186,-1.586,0.659
H12,-0.350,0.310,2.131

N[C@H]1C(=O)NC(=O)[C@H]1C(F)F

atom,x (Å),y (Å),z (Å)
N1,1.253,-1.491,0.498
C2,-0.076,-1.006,0.202
C3,-0.809,-0.331,1.364
O4,-0.775,-0.654,2.523
N5,-1.546,0.708,0.830
C6,-1.289,0.967,-0.508
O7,-1.861,1.781,-1.179
C8,-0.158,0.032,-0.933
C9,1.140,0.800,-1.077
F10,1.435,1.412,0.111
F11,1.028,1.766,-2.009
H12,1.190,-2.327,1.062
H13,1.761,-0.812,1.052
H14,-0.693,-1.862,-0.077
H15,-2.185,1.267,1.373
H16,-0.389,-0.404,-1.901
H17,1.974,0.153,-1.331

FC(F)(F)[C@H]1C[C@H]1Cc1ccccc1

atom,x (Å),y (Å),z (Å)

Saturday, December 29, 2007

Look Who's on the Cover of HOAC Catalog!

Wow! I couldn't believe it when my friend emailed me and told me to check out Hands of a Child's new 2008 Catalog. She said someone I know would be on the front cover! WOW!

Well, needless to say I dropped everything I was doing at the moment and headed over to Hands of a Child and checked out the new catalog. Timmy is on the front cover holding the Extreme Weather Lapbook. And that isn't all, my children are on other pages throughout as well.


* Timmy is on page: 22 (Lions)
* Jessica is on page: 44 (Biltmore House)
* Jake is on page: 44 (Out Like a Lion & In like a Lamb)
* And a group photo (Jessica, Timmy, Holly, & friend) of a a class I did at my home on Extreme Weather is on page: 23

This catalog is wonderful! It is full of GREAT coupons, Question & Answers, wonderful articles, and more. I recently received the hard copy of this catalog. It is a wonderful to sit down with some coffee and read catalog! You can also download in ebook format for free at HOAC.

I always enjoy reading the HOAC catalog!

And I don't think I shared this other tidbit with you. Timmy is also on the HOAC blog logo. :o) What a photogenic child I have!



Mama Peep said...

He is very photogenic. And you a great mom for lapbooking. I get around to one every 6 months if that. DD has been working on for about 3 months now and we are no closer to finishing. Oh well....

Great job mom!!!

PS: off to the HOAC website....

Anonymous said...

That is soo cool! I can say that I know a famous person. :)

Meliss said...

How cool! It is true. Your children are very photogenic. They make great poster children!

Tina in WA said...

Thank you. :o) And yours take the cake too! I loved the TV remote WW. :o) He is adorable!


Rhonda said...

Neat! What a great picture.

I live in perpetual hope that my children will decide they like lapbooking. :)


Tami, full-time mom; part-time foodie said...


So when are you going to get your kids an agent? What cuties! You are the most consistent lapbooker I know! I so on-again-off-again.

: )

Tina in WA said...

Thanks Everyone! I am really excited they ended up in there. :o) What a blessing it is.

Tami~ We really haven't done a lot of lapbooking this year. With lapbooking zoology (ok we did do a couple others), I just don't feel like we have done much this year. But I guess we may have done more than I thought we did. :o) Thanks for stopping by and saying Hi. It is great to see you!
